[Data]
=====
Crystal structures (calculated, ±3 kJ/mol per atom)

Pt2MoBr
Space group F-43m (No. 216), 16 atoms in the conventional cell
Cell: a = 6.364 Å
Mo ×4 at 0.7500 0.2500 0.2500
Pt ×4 at 0.0000 0.5000 0.0000
Pt ×4 at 0.7500 0.2500 0.7500
Br ×4 at 0.5000 0.0000 0.5000
Volume 64.4 Å³ per formula unit, formation energy 224 kJ/mol

Rb3Mo2Br9
Space group P6_3/mmc (No. 194), 28 atoms in the conventional cell
Cell: a = 7.430 Å, c = 17.861 Å
Rb ×2 at 0.0000 0.0000 0.7500
Rb ×4 at 0.6667 0.3333 0.5679
Mo ×4 at 0.6667 0.3333 0.3266
Br ×12 at 0.1712 0.3424 0.9086
Br ×6 at 0.9877 0.4939 0.7500
Volume 427.0 Å³ per formula unit, formation energy -1740 kJ/mol

MoSBr
Space group F-43m (No. 216), 48 atoms in the conventional cell
Cell: a = 9.889 Å
Mo ×16 at 0.9009 0.0991 0.0991
S ×16 at 0.6329 0.1329 0.6329
Br ×16 at 0.1273 0.8727 0.3727
Volume 60.4 Å³ per formula unit, formation energy -257 kJ/mol

Mo3Te2Se7Br10
Space group P-1 (No. 2), 44 atoms in the conventional cell
Cell: a = 10.056 Å, b = 10.993 Å, c = 12.454 Å, α = 86.71 °, β = 85.16 °, γ = 76.34 °
Te ×2 at 0.1519 0.6616 0.7849
Te ×2 at 0.8683 0.4541 0.6336
Mo ×2 at 0.1974 0.9038 0.7771
Mo ×2 at 0.3934 0.9917 0.6468
Mo ×2 at 0.3943 0.9932 0.8677
Se ×2 at 0.8632 0.9214 0.3633
Se ×2 at 0.3830 0.1877 0.7466
Se ×2 at 0.7795 0.1175 0.4324
Se ×2 at 0.4428 0.7996 0.7646
Se ×2 at 0.1387 0.0831 0.9050
Se ×2 at 0.2213 0.8878 0.9835
Se ×2 at 0.4067 0.9545 0.2595
Br ×2 at 0.7564 0.5871 0.7917
Br ×2 at 0.4122 0.1458 0.4765
Br ×2 at 0.5863 0.8511 0.9808
Br ×2 at 0.9705 0.6757 0.5489
Br ×2 at 0.9365 0.8922 0.7922
Br ×2 at 0.6692 0.5186 0.5133
Br ×2 at 0.0898 0.3402 0.7658
Br ×2 at 0.6164 0.4931 0.2137
Br ×2 at 0.2265 0.7339 0.2977
Br ×2 at 0.9061 0.3768 0.0203
Volume 666.0 Å³ per formula unit, formation energy -1047 kJ/mol
=====

[Task]
Starting at the line with "216), 48", write out the rest of the lines above.

[Answer]
Space group F-43m (No. 216), 48 atoms in the conventional cell
Cell: a = 9.889 Å
Mo ×16 at 0.9009 0.0991 0.0991
S ×16 at 0.6329 0.1329 0.6329
Br ×16 at 0.1273 0.8727 0.3727
Volume 60.4 Å³ per formula unit, formation energy -257 kJ/mol

Mo3Te2Se7Br10
Space group P-1 (No. 2), 44 atoms in the conventional cell
Cell: a = 10.056 Å, b = 10.993 Å, c = 12.454 Å, α = 86.71 °, β = 85.16 °, γ = 76.34 °
Te ×2 at 0.1519 0.6616 0.7849
Te ×2 at 0.8683 0.4541 0.6336
Mo ×2 at 0.1974 0.9038 0.7771
Mo ×2 at 0.3934 0.9917 0.6468
Mo ×2 at 0.3943 0.9932 0.8677
Se ×2 at 0.8632 0.9214 0.3633
Se ×2 at 0.3830 0.1877 0.7466
Se ×2 at 0.7795 0.1175 0.4324
Se ×2 at 0.4428 0.7996 0.7646
Se ×2 at 0.1387 0.0831 0.9050
Se ×2 at 0.2213 0.8878 0.9835
Se ×2 at 0.4067 0.9545 0.2595
Br ×2 at 0.7564 0.5871 0.7917
Br ×2 at 0.4122 0.1458 0.4765
Br ×2 at 0.5863 0.8511 0.9808
Br ×2 at 0.9705 0.6757 0.5489
Br ×2 at 0.9365 0.8922 0.7922
Br ×2 at 0.6692 0.5186 0.5133
Br ×2 at 0.0898 0.3402 0.7658
Br ×2 at 0.6164 0.4931 0.2137
Br ×2 at 0.2265 0.7339 0.2977
Br ×2 at 0.9061 0.3768 0.0203
Volume 666.0 Å³ per formula unit, formation energy -1047 kJ/mol